Material:
+++
**Enthalpies of isomers of C8H14N4O4S, computed (gas phase, 298.15 K, from a machine-learned potential, ±3 kJ/mol)**

isomer: ΔH relative to the lowest isomer listed (kJ/mol)
- NS(=O)(=O)[C@@H]1C[C@@]2(/C=N/O)CN[C@H]2[C@H]1/C=N/O: 251
- CO[C@@H]1CCC[C@H](NS(=O)(=O)c2nnno2)C1: 155
- CS(=O)(=O)[C@@H]1CN[C@H](COc2nc(N)no2)C1: 10
- C=C[C@@H]1C[C@]2(C(N)=O)[C@@H](S(N)(=O)=O)NN[C@]12O: 0
+++

Request:
Copy the lines above exactly.

Reply:
**Enthalpies of isomers of C8H14N4O4S, computed (gas phase, 298.15 K, from a machine-learned potential, ±3 kJ/mol)**

isomer: ΔH relative to the lowest isomer listed (kJ/mol)
- NS(=O)(=O)[C@@H]1C[C@@]2(/C=N/O)CN[C@H]2[C@H]1/C=N/O: 251
- CO[C@@H]1CCC[C@H](NS(=O)(=O)c2nnno2)C1: 155
- CS(=O)(=O)[C@@H]1CN[C@H](COc2nc(N)no2)C1: 10
- C=C[C@@H]1C[C@]2(C(N)=O)[C@@H](S(N)(=O)=O)NN[C@]12O: 0

Monday, August 16, 2010

Tanzania: oxen project proving a boon in tobacco farming

CHILD labour is a problem in tobacco farming the world over, and it is estimated that millions of children of school-going age either do not go to school at all, or their attendance is erratic, because they are engaged on the farm. Tanzania has not been spared this problem. However, the number of children involved in tobacco farming in the country is projected to shrink considerably after stakeholders in the tobacco sub-sector developed measures designed to overhaul the extant farming methods by shifting from labour-intensive, hand-hoe cultivating to farming using draught animals. At the end of the day, so to speak, this should see to the reduction of the number of people employed in tobacco production – even, at the same time, increasing yields and productivity among tobacco farmers! One of the pioneers of the envisaged changes is the Morogoro-based Alliance-One Tobacco Tanzania Limited (AOTTL), a member of one of the largest independent leaf tobacco merchants in the world, Alliance-One International, Inc. of North Carolina, USA. The firm's core business has been the commercial processing of tobacco.
However, after realizing that tobacco farmers in Tanzania were producing little through hand-hoe farming – mainly because they lacked modern-day technologies – AOTTL came out with an 'Oxen Project' in 2004 through which local farmers are provided with ploughs, ridging equipment and oxen as draught animals.
Oxen are trained at for AOTTL Centres, after which they are sold to farmers on credit, the main objective being to improve tobacco cultivation in the country. Speaking to Business Times in an exclusive interview at AOTTL's Centre in Tabora recently, the firm's Corporate Affairs manager, Hamis Liana, said "one of our major goals is to enable farmers to send their children to school and not turn them into farm labourers."

An African child peeling cocoayarm. Child labour is still a problem in most African countries.

Stressing that “Education is a priority at Alliance-One,” Liana said: “we want to keep children in school not working as employees in tobacco farming."
Apart from freeing school-age children from child labour woes, AOTTL has also undertaken measures associated therewith. For instance, the company donated about Tsh55.0 million in the period January to June this year for the construction of classrooms and teachers houses, as well as the purchase of school desks and sports equipment in the tobacco-growing areas of , Urambo, Kahama and Manyoni.
According to Liana, AOTTL introduced the Oxen Project to also enable farmers “to spend more time learning and practicing new agricultural techniques;, and reduce the farmers labour force currently expended in land preparation. It would also meet demand for all kinds of transport at the farm level – as well as increase farmer proficiency, and expand areas for tobacco and subsistence crops farming Use of oxen in tobacco farming has increased crop yields by 34 per cent over and above what was being produced using the hand-hoe, Liana says. Virtually attesting to all that, a tobacco farmer of Mwongozo Village, Ulyankulu District in Tabora Region, Abdalah Dewji (32), told Business Times that the AOTTL Oxen Project “has been a blessing for me and my family.” Dewji said that, using the hand-hoe, his family was able to produce around 400kgs of tobacco on his one-acre plot in 2004/05. After turning to oxen-farming, the family was able to increase their farm to 20 acres, from which they now produce around 21,000kgs of the commodity, thereby earning about Tsh50 million. This, he reiterated, is 'compliments' of pairs of oxen sold to the family on credit by AOTTL. "This method of farming has enabled me to send my children to good international schools where they are receiving quality education. I have also dug a deep well for fresh water as you can see – and from which my neighbours fetch water free of charge," he exulted. Apart from producing tobacco, Dewji also cultivates food crops such as maize and cassava. This year he cultivated 15 acres, from which he harvested 220x100kg bags of maize. Asked if oxen-farming has been a solution to all his problems, Dewji said there were some challenges remaining to be overcome – including, especially lack of fertilizers and pesticides.
“Farmers in Tabora continue to suffer from lack of fertilizers and pesticides, which has been made worse after the change of policy whereby the Government is now responsible for supplying fertilizers to Societies,” he said. "Formerly, we were getting fertilizers from AOTTL without problem. But, after that policy was adopted, we have been badly affected. The Societies are not ready or willing to incorporate and support independent farmers like me as a matter of course,” Dewji says, adding that, if and when they access fertilisers, this happens rather late in the season. “When get fertilizers, they come late, sometimes three months after planting,” Dewji explains. “For instance, " I planted six acres with tobacco on the November 5 last year – and the fertilizers came three months too late!" In fact, all the farmers who talked to Business Times in Tabora of delays in the delivery of agricultural inputs whose supplies are associated with the Government! They almost all to a man called for a review of the new system, with some going as far as asking the Government to allow Alliance-One Tanzania to resume supplying agricultural inputs to farmers as they were doing so well in the past.


1 comment:

  1. Lovely piece. I find this information useful. Please let's connect via twitter @onechildafrica i am using the medium to promote African image and culture. Cheers.
